# Request
How many lines further down contain "conventional"?

# Material
____________
Crystal structures (calculated, ±0.05 eV per atom)

Nb16Bi47
Space group P1 (No. 1), 63 atoms in the conventional cell
Cell: a = 11.018 Å, b = 11.019 Å, c = 16.968 Å, α = 71.07 °, β = 71.07 °, γ = 90.00 °
Nb: neighbours 2 to 4 Nb at 2.76–3.94 Å, 7 to 9 Bi at 2.84–3.30 Å
Bi: neighbours 0 to 3 Nb at 2.84–3.30 Å, 4 to 8 Bi at 3.03–3.69 Å
Volume 1830.4 Å³ per formula unit, formation energy 8.58 eV per formula unit

K4W11O35
Space group P1 (No. 1), 50 atoms in the conventional cell
Cell: a = 7.170 Å, b = 7.279 Å, c = 16.344 Å, α = 84.48 °, β = 88.05 °, γ = 60.69 °
K ×1; neighbours 12 O at 2.69–3.49 Å
K ×1; neighbours 8 O at 2.76–3.40 Å
K ×1; neighbours 11 O at 2.57–3.42 Å
K ×1; neighbours 11 O at 2.79–3.45 Å
W ×1; neighbours 5 O at 1.71–2.22 Å
W ×1; neighbours 4 O at 1.86–1.91 Å
W ×1; neighbours 7 O at 1.70–2.21 Å
W ×1; neighbours 5 O at 1.72–2.11 Å
W ×1; neighbours 5 O at 1.72–2.30 Å
W ×1; neighbours 6 O at 1.78–2.06 Å
W ×1; neighbours 5 O at 1.76–1.90 Å
W ×1; neighbours 7 O at 1.79–2.10 Å
W ×1; neighbours 6 O at 1.79–2.81 Å, 1 W at 2.62 Å
W ×1; neighbours 6 O at 1.74–2.19 Å
W ×1; neighbours 5 O at 1.82–2.07 Å, 1 W at 2.62 Å
O ×1; neighbours 2 W at 1.76–2.21 Å, 1 K at 2.84 Å
O ×1; neighbours 1 W at 1.74 Å, 1 K at 2.83 Å
O ×1; neighbours 2 W at 1.82–2.22 Å, 1 K at 2.91 Å
O ×1; neighbours 2 W at 1.87–1.98 Å, 2 K at 3.01–3.25 Å
O ×1; neighbours 1 W at 1.70 Å, 1 K at 3.04 Å
O ×1; neighbours 2 W at 1.89–1.91 Å, 1 K at 3.37 Å
O ×1; neighbours 2 W at 1.88–1.99 Å, 2 K at 2.72–2.99 Å
O ×1; neighbours 1 W at 1.72 Å, 2 K at 2.76–2.83 Å
O ×1; neighbours 1 W at 1.71 Å, 2 K at 2.69–3.20 Å
O ×1; neighbours 2 W at 1.87–1.98 Å, 1 K at 3.27 Å
O ×1; neighbours 2 W at 1.82–2.07 Å, 1 K at 2.85 Å
O ×1; neighbours 2 W at 1.79–2.06 Å, 2 K at 2.99–3.41 Å
O ×1; neighbours 2 W at 1.90–1.92 Å, 1 K at 3.02 Å
O ×1; neighbours 2 W at 1.76–2.11 Å, 1 K at 3.45 Å
O ×1; neighbours 2 W at 1.82–2.03 Å, 1 K at 3.10 Å
O ×1; neighbours 2 W at 1.81–2.05 Å
O ×1; neighbours 1 W at 1.72 Å, 2 K at 2.80–2.84 Å
O ×1; neighbours 2 W at 1.78–2.10 Å, 1 K at 2.95 Å
O ×1; neighbours 2 W at 1.84–2.05 Å, 2 K at 2.95–3.26 Å
O ×1; neighbours 1 O at 1.49 Å, 1 W at 1.99 Å, 1 K at 2.82 Å
O ×1; neighbours 1 O at 1.49 Å, 2 W at 2.06–2.30 Å, 2 K at 2.77–3.42 Å
O ×1; neighbours 1 O at 1.49 Å, 2 W at 2.05–2.19 Å
O ×1; neighbours 1 O at 1.49 Å, 1 W at 1.99 Å, 1 K at 2.57 Å
O ×1; neighbours 2 W at 1.86–1.96 Å, 2 K at 2.87–3.29 Å
O ×1; neighbours 2 W at 1.86–1.99 Å, 1 K at 3.00 Å
O ×1; neighbours 2 W at 1.83–1.94 Å, 1 K at 3.40 Å
O ×1; neighbours 2 W at 1.84–1.94 Å
O ×1; neighbours 1 O at 1.47 Å, 1 W at 1.92 Å, 1 K at 3.15 Å
O ×1; neighbours 1 O at 1.47 Å, 1 W at 1.91 Å, 1 K at 3.20 Å
O ×1; neighbours 1 O at 1.50 Å, 2 W at 2.08–2.16 Å, 1 K at 2.88 Å
O ×1; neighbours 1 O at 1.50 Å, 2 W at 2.06–2.20 Å, 2 K at 3.31–3.37 Å
O ×1; neighbours 2 W at 1.74–2.81 Å, 1 K at 2.79 Å
O ×1; neighbours 2 W at 1.86–2.01 Å, 1 K at 3.25 Å
O ×1; neighbours 2 W at 1.86–1.92 Å, 1 K at 3.49 Å
O ×1; neighbours 2 W at 1.79–2.00 Å, 1 K at 3.00 Å
Volume 740.2 Å³ per formula unit, formation energy -90.25 eV per formula unit
____________

# Reply
2